Is Sponsor Label Action Versions Save

-- numbers from a calculation --
<<<
# Geometry (computed, gas phase, Å, at the energy minimum)

## c1snc2cc3c(cc12)CCC3, C10H9NS

Rotational constants (GHz): 2.675, 0.510, 0.434

21
C10H9NS
C -2.6143 -0.3954 -0.1896
C -1.6053 -1.5544 -0.1691
H 1.1033 -2.3363 -0.8601
H -2.2694 1.7190 0.3416
H -3.5856 -0.6705 0.2160
C 1.8774 0.9031 0.0689
H -2.1024 0.5857 1.6788
N 3.3219 -0.7949 -0.6926
H 3.3138 2.5720 0.3847
C -0.4639 0.5015 0.3058
C 3.1001 1.5575 0.0919
H -1.7140 -2.2383 -1.0086
C 0.5757 1.3730 0.4161
C -1.9240 0.7219 0.6086
C 0.9503 -1.3277 -0.5026
H -2.7590 -0.0641 -1.2188
S 4.2908 0.4854 -0.4284
C -0.2747 -0.8465 -0.1542
H -1.7177 -2.1373 0.7491
H 0.4329 2.3918 0.7517
C 2.0643 -0.4457 -0.3894

## c1snc2nnc(O[C@@]34CCCN[C@@H]3CCC4)cc12, C13H16N4OS

Rotational constants (GHz): 1.066, 0.172, 0.160

35
C13H16N4OS
H -1.4735 1.9013 0.5001
H 0.9655 2.6759 -2.8371
N 1.1704 -0.5575 1.8055
C 1.0186 -3.3062 1.9267
H 0.8077 -5.5251 1.7581
C 1.0476 -4.6405 2.3240
C 0.0184 0.7188 -0.4359
C 0.6758 -2.6691 0.7230
H 2.0011 1.3372 -0.8463
C -1.1856 0.8517 0.4875
H -1.7083 -1.0700 -2.0015
C -1.8992 -0.0458 -1.6875
H 0.0723 0.3794 -2.5684
C 0.1987 3.0447 -2.1374
H 0.3518 -3.1966 -0.1615
N -0.9741 2.1798 -2.1074
O 0.5186 -0.6519 -0.4237
H 0.0511 3.5577 -0.0711
C 0.7767 -1.2993 0.7243
C -0.6267 0.7925 -1.8279
H -2.2917 -0.9983 0.2317
H -2.6868 0.3542 -2.3260
C -2.2773 0.0080 -0.1870
N 1.7282 -3.0940 4.1657
H -0.9627 0.5523 1.5085
H 1.6718 3.7408 -0.7281
H 1.4753 1.7182 0.7871
H -0.1091 4.0351 -2.4710
H -3.2643 0.4364 -0.0276
C 1.4139 -2.4724 3.0160
S 1.5439 -4.6786 3.9307
N 1.4788 -1.1144 2.9352
H -1.4724 2.2232 -2.9861
C 1.1598 1.7070 -0.2536
C 0.7857 3.1056 -0.7389
>>>

💖🔖 A GitHub Action that labels issues/PRs if the author sponsors the owner of the repo


11 months ago

This release includes a ton of dependency updates, hence the new major version just to be safe. Also drops support for the Node12 (which is now deprecated) runner, in favor of the Node16 runner.


2 years ago

Fixes the underlying GraphQL request to no longer use a deprecated API - see for more details! Thanks to @cheshire137 for the fix ✨


3 years ago

Fixes an edge-case where a sponsor node in the GraphQL response was null, thanks #17 @panva!

Also updates some dependencies.


3 years ago

What's new

  • #15 Lock NodeJS and Alpine versions (@WyriHaximus)


4 years ago

Fixes an issue with repeated use of the action when generating the label fails because it already exists. See #6 and #7 for more details!


4 years ago

Adds support for organization-owned repositories. Check out #5 for more details!


4 years ago

Note: currently only works for user-owned repositories. This is due to a limitation of the GraphQL API, since we can't query for a "user or organization" in one request.


Imagine Alice sponsors Bob through GitHub Sponsors, and Bob owns a public repo, which includes this sponsor-label action. Then, when Alice opens an issue or PR on that repo, a bot will automatically add a sponsor 💖 label.

Screenshot of an issue created by a sponsor, with the sponsor label added

You can see the above example here:


You can create a .github/workflows/label-sponsors.yml file:

name: Label sponsors
    types: [opened]
    types: [opened]
    name: is-sponsor-label
    runs-on: ubuntu-latest
      - uses: JasonEtco/is-sponsor-label-action@master
          GITHUB_TOKEN: ${{ secrets.GITHUB_TOKEN }}

This will trigger the action when an issue or pull request is opened. You'll need to include the GITHUB_TOKEN environment variable!

By default, the label sponsor will be applied. If you have a different label you want to use, you can set that:

Next comes simulation data. The text continues afterwards.
Calculated isomers of C5H9ClN2O2 (gas phase, 298.15 K, ±0.5 kcal/mol):

{"isomer": "NC(=O)CC(=O)NCCCl", "enthalpy_above_the_lowest_of_these_kcal_per_mol": 0.0}
{"isomer": "CC(=O)[C@H](N)C(=O)NCCl", "enthalpy_above_the_lowest_of_these_kcal_per_mol": 15.8}
{"isomer": "N[C@H](C(=O)NCCl)[C@@H]1CO1", "enthalpy_above_the_lowest_of_these_kcal_per_mol": 45.5}
{"isomer": "CN(C)CC(=O)O/N=C\\Cl", "enthalpy_above_the_lowest_of_these_kcal_per_mol": 78.1}
{"isomer": "O=[N+]([O-])[C@H]1CCC[C@@H](Cl)N1", "enthalpy_above_the_lowest_of_these_kcal_per_mol": 79.7}
{"isomer": "O=[N+]([O-])C1CCN(Cl)CC1", "enthalpy_above_the_lowest_of_these_kcal_per_mol": 108.1}

      - uses: JasonEtco/is-sponsor-label-action@master
          label: Sponsor Request ❤️
          GITHUB_TOKEN: ${{ secrets.GITHUB_TOKEN }}

How it works

This action is designed to be triggered by the issues or pull_request events, specifically the opened action. When an issue or PR is opened, the action will make the following query:

query ($owner: String!) { 
  user (login: $owner) {
    sponsorshipsAsMaintainer (first: 100) {
      nodes {
        sponsor {

It will then check to see if the creator of the issue/PR is one of the sponsors in the list. If not, it'll try the next page of sponsors until it runs out.

Note! This query checks to see if the opener is a sponsor of the repository's owning user. This does not cover all cases of sponsorship!

If the opener is a sponsor, the action will then add the sponsor label to the issue or pull request.